== Task ==
Copy the lines below from the one with "### C6H14N2O4Si" on.

== Data ==
/*
# Relaxed crystal structures (calculated, machine-learned potential, ±1.2 kcal/mol per atom)

### GaN
Space group P1 (No. 1), 100 atoms in the conventional cell
Cell: a = 10.430 Å, b = 10.559 Å, c = 12.356 Å, α = 92.07 °, β = 90.40 °, γ = 92.46 °
Ga: neighbours 1 to 5 N at 1.83–2.31 Å, 0 to 1 Ga at 2.34–2.47 Å
N: neighbours 0 to 1 N at 1.10–1.55 Å, 0 to 4 Ga at 1.83–2.31 Å
Volume 27.2 Å³ per formula unit, formation energy 8 kcal/mol

---

### Na5InO4
Space group Pbca (No. 61), 80 atoms in the conventional cell
Cell: a = 10.501 Å, b = 10.710 Å, c = 10.653 Å
Na ×8 at 0.1028 0.6615 0.1191; neighbours 4 O at 2.28–2.38 Å
Na ×8 at 0.6423 0.1027 0.8867; neighbours 4 O at 2.27–2.38 Å
Na ×8 at 0.5948 0.1469 0.6250; neighbours 4 O at 2.29–2.38 Å
Na ×8 at 0.6670 0.6175 0.1064; neighbours 4 O at 2.28–2.50 Å
Na ×8 at 0.1326 0.6189 0.8501; neighbours 4 O at 2.32–2.37 Å
In ×8 at 0.8848 0.6221 0.3532; neighbours 4 O at 2.06–2.09 Å
O ×8 at 0.5091 0.9880 0.7471; neighbours 1 In at 2.06 Å, 5 Na at 2.32–2.50 Å
O ×8 at 0.2373 0.4562 0.5151; neighbours 1 In at 2.08 Å, 5 Na at 2.27–2.38 Å
O ×8 at 0.7685 0.7426 0.2528; neighbours 1 In at 2.07 Å, 5 Na at 2.31–2.38 Å
O ×8 at 0.9993 0.7437 0.4568; neighbours 1 In at 2.09 Å, 5 Na at 2.28–2.34 Å
Volume 149.8 Å³ per formula unit, formation energy -378 kcal/mol

---

### PmAu2Pb
Space group Fm-3m (No. 225), 16 atoms in the conventional cell
Cell: a = 7.079 Å
Pm ×4 at 0.0000 0.0000 0.5000; neighbours 8 Au at 3.07 Å, 6 Pb at 3.54 Å
Pb ×4 at 0.0000 0.0000 0.0000; neighbours 8 Au at 3.07 Å, 6 Pm at 3.54 Å
Au ×8 at 0.7500 0.2500 0.7500; neighbours 4 Pb at 3.07 Å, 4 Pm at 3.07 Å
Volume 88.7 Å³ per formula unit, formation energy -55 kcal/mol
Same arrangement of atoms: Li2CaIn, Li2YbSn, Be2PtAg, YbHoCd2

---

### Ba5Bi3O11
Space group Cm (No. 8), 38 atoms in the conventional cell
Cell: a = 8.640 Å, b = 8.709 Å, c = 9.139 Å, β = 91.40 °
Ba ×4 at 0.2670 0.7434 0.7640; neighbours 10 O at 2.67–3.43 Å
Ba ×4 at 0.2709 0.7370 0.2111; neighbours 9 O at 2.67–3.47 Å
Ba ×2 at 0.0016 0.0000 0.4970; neighbours 5 O at 2.49–2.75 Å
Bi ×2 at 0.0221 0.0000 0.9933; neighbours 6 O at 2.08–2.11 Å
Bi ×2 at 0.5102 0.0000 0.9884; neighbours 6 O at 2.12–2.60 Å
Bi ×2 at 0.5048 0.0000 0.4972; neighbours 5 O at 2.12–2.46 Å
O ×2 at 0.7806 0.0000 0.9639; neighbours 2 Bi at 2.10–2.35 Å, 4 Ba at 2.80–3.06 Å
O ×4 at 0.5177 0.2599 0.9922; neighbours 2 Bi at 2.09–2.27 Å, 4 Ba at 2.93–3.04 Å
O ×2 at 0.0615 0.0000 0.7691; neighbours 1 Bi at 2.08 Å, 5 Ba at 2.53–3.31 Å
O ×2 at 0.7326 0.0000 0.5878; neighbours 1 Bi at 2.12 Å, 3 Ba at 2.49–2.67 Å
O ×2 at 0.4545 0.0000 0.7609; neighbours 2 Bi at 2.12–2.46 Å, 4 Ba at 2.76–3.43 Å
O ×2 at 0.2601 0.0000 0.0453; neighbours 2 Bi at 2.10–2.23 Å, 4 Ba at 2.75–3.41 Å
O ×4 at 0.3736 0.7890 0.4848; neighbours 1 Bi at 2.16 Å, 3 Ba at 2.67–2.76 Å
O ×2 at 0.5673 0.0000 0.2692; neighbours 2 Bi at 2.17–2.60 Å, 4 Ba at 2.77–3.47 Å
O ×2 at 0.9901 0.0000 0.2210; neighbours 1 Bi at 2.11 Å, 5 Ba at 2.52–3.34 Å
Volume 343.7 Å³ per formula unit, formation energy -935 kcal/mol

---

### NaTiO2
Space group R-3m (No. 166), 12 atoms in the conventional cell
Cell: a = 3.002 Å, c = 16.211 Å
Na ×3 at 0.6667 0.3333 0.3333; neighbours 6 O at 2.35 Å
Ti ×3 at 0.0000 0.0000 0.5000; neighbours 6 O at 2.06 Å
O ×6 at 0.3333 0.6667 0.4309; neighbours 3 Ti at 2.06 Å, 3 Na at 2.35 Å
Volume 42.2 Å³ per formula unit, formation energy -250 kcal/mol
Same arrangement of atoms: CaZrN2, RbPrS2, RbLaS2, NaVO2

---

### C6H14N2O4Si
*/

== Answer ==
### C6H14N2O4Si